
The major vegetal reserve polysaccharide, starch, is hydrolyzed into soluble sugars by several enzymes distributed into all the life domains. Some of these enzymes contain carbohydrate-binding modules (CBMs) whose principal function is the attachment of the enzyme to the insoluble substrate, i.e., the starch granules, bringing the substrate to the catalytic domain of the enzyme, increasing the local concentration and facilitating hydrolysis [15]. It has been reported that enzymes that have lost their binding modules, specifically, their starch-binding domains (SBDs), diminish or even lose the capacity to hydrolyze insoluble starch but not the soluble substrate [11, 14, 19].

SBDs have been classified by its primary structure into eight families (CBM20, CBM21, CBM25, CBM26, CBM34, CBM41, CBM45 and CBM48). These families belong to a general classification developed for the carbohydrate-active enzymes (CAZY: In general, the architectures of the SBDs are structurally well conserved; they adopt a β-sandwich fold and show a conserved mode of α-glucan recognition, based on the hydrophobic interaction of aromatic residues such as tryptophan and tyrosine [2, 10]. Recently, the structure of the CBM26 from the maltohexaose-forming amylase from Bacillus halodurans (C-125) was solved. The SBD folds in a β-sandwich fashion with immunoglobulin-like topology. Its Trp 36 and Tyr 25 are responsible for stacking interaction against pyranose rings of maltose sugar residues. Tyr 23 contributes to a hydrogen bond formation with oxygen 6 of the sugar stacking against Trp 36 [3].

Only families CBM26 and 34 contain enzymes with SBDs of lactobacilli origin. CBM26 contains Lactobacillus α-amylases with unusual tandemly arranged SBDs, i.e., five identical modules in L. amylovorus and four in L. plantarum [6] and L. manihotivorans [12]. In a preceding report, it was shown that the L. amylovorus α–amylase with no tandem SBDs is incapable of binding and hydrolyzing starch granules even though it still hydrolyzed soluble starch [14]. The binding ability of just one L. amylovorus α–amylase SBD was established, suggesting that any of the CBMs might be able to bind starch with equal affinity [16]. The observed tandem organization allows the modules to display a significant increase in affinity for insoluble substrates acting in a synergistic way when they are together in the same polypeptide chain [8].

Although belonging to the same CBM26 family, the sequence similarity between the modules from the L. amylovorus SBD α-amylase (laSBD) and the B. halodurans maltohexaose-forming amylase SBD (bhCBM26) [3], the only CBM26 structure solved, is very low. However, some of the aromatic residues related to binding function are well conserved [16]. In this study, we have investigated the properties of the aromatic residues in one of the five identical modules of L. amylovorus α–amylase SBD. The finding suggests that in contrast to the B. halodurans maltohexaose-forming amylase SBD, the mutation of just one aromatic residue in laSBD can eliminate the starch binding ability. Considering the multi-interaction network between the carbohydrate and the binding domain, it is remarkable that a single residue mutation of Trp 32 results in an abolishment of this binding.

Materials and methods

Strains and plasmids

Escherichia coli XL10-Gold (Stratagene cloning system; Stratagene, La Jolla, CA) was used as host for general cloning work and for protein production. Recombinant cells were cultivated in Luria–Bertani medium (1% tryptone, 0.5% yeast extract, 1% NaCl) supplemented with ampicillin (100 μg/ml). Plasmid pQ-1mod containing one SBD was constructed as previously described [8]. E. coli strain DH5α [supE44 _lacU169 (_80lacZ_M15) hsdR17 recA1 endA1 gyr96 thi-1 relA1] was used as the initial host of pQ-1mod.

Construction of L. amylovorus α–amylase SBD mutants and DNA manipulations

The standard nucleic acid techniques used in this work, are those of Sambrook et al. [17]. Site-directed mutagenesis was used to construct mutants of the wild-type SBD. Point mutations were introduced to change tryptophan residues to leucine in two simple mutants named W11L and W32L and in a double mutant W11-32L. Conserved tyrosine residues were changed to leucine in mutants Y16L, Y18L, Y20L and Y85. Constructions were performed using a Quick Change Mutagenesis Kit (Stratagene, La Jolla, CA) with two antiparallel primers containing the desired mutation and pQ-1mod as template DNA (Table 1). PCRs were performed using Pfu Turbo DNA polymerase. Incorporation of the oligonucleotide primers generated a mutated plasmid containing staggered nicks. After PCR, the products were treated with DpnI to digest the parental DNA template and the newly synthesized DNA was selected. The nicked vector DNA which incorporated the desired mutations was then transformed into XL10-Gold cells. All constructs were validated by DNA sequencing (Laragen Inc).

Table 1 Oligonucleotide primers used for site-directed mutagenesis

Sequence alignment

SBD sequences were aligned using ClustalW [4]. Superimposition of binding residues between the CBM26 structure from B. halodurans amylase-bhCBM26 (PDB 2C3G) and the Rosetta model ( of one L. amylovorus α-amylase module (SBD Q48502) was done in a Swiss PDB Viewer (

Protein purification

Cells containing the wild-type and the mutated plasmids were grown in LB medium with ampicillin at 100 μg/ml for 8 h at 37°C. Protein expression was induced by the addition of isopropyl-β-d-thiogalactopyranoside (0.4 mM), and incubation was continued for 8 h at 30°C. Cells were harvested by centrifugation (8,000 g for 10 min at 4°C) and washed in 20 mM Tris, pH 7.4 before lysis.

For protein purification, the E. coli pellet was resuspended to about 1/100 of the original culture volume in binding buffer (20 mM Tris pH 7.4, NaCl 0.5 M and imidazole 50 mM) with a protease inhibitor cocktail (Sigma-Aldrich, St Louis Mo). Cells were disrupted by sonication three times for 20 s at 60 Hz (Vibra-Cell; Sonics & Materials, Inc). Obtained polypeptides were purified from clarified extracts by immobilized metal affinity chromatography according to the manufacturer’s protocols (Pharmacia Biotech).

Electrophoretic analyses

Sodium dodecyl sulfate–10% polyacrylamide gel electrophoresis was performed according to the method of Laemmli [9]. Proteins were visualized by Coomassie brilliant blue staining as described by Blakesly and Boezi [1].

Starch-binding assay

The raw binding activity was determined as previously described [8]. Various amounts of peptides were added to a prewashed raw-cornstarch suspension (final concentration, 1%) in 0.1 M citrate-phosphate buffer, pH 5. The mixture was incubated at 4°C for 30 min with gentle shaking and centrifuged at 13,000g for 5 min. The protein concentration in the supernatant fluid was subtracted from the total protein to calculate the total amount of protein bound.

Affinity gel electrophoresis

Once the proteins were purified, the affinity of the mutants and wild-type laSBD’s for a range of polysaccharides was determined by affinity gel electrophoresis (AE). The AE method was performed with the Bio-Rad Mini-Protean III system (Bio-Rad, Richmond, CA). Purified proteins were separated in native gels containing no carbohydrate or 1% of potato starch (Prolabo, Fontenay-sous-Bois, France), amylose, amylopectin, pullulan, glycogen, cellulose and birchwood xylan (all purchased from Sigma-Aldrich, St Louis Mo). Electrophoresis was run at room temperature at 100 V. Albumin was used as a negative, non-interacting control. Proteins were detected by staining with Coomassie brilliant blue.


Sequence alignment and molecular modeling

Sequence comparison between the CBM26 members (CAZY: revealed no significant primary structure identity. Only two residues were fully conserved, one tryptophan and one tyrosine. However, when the alignment was made between one of the five modules forming the SBD of the L. amylovorus α–amylase (laSBD) and the single solved structure in this family (SBD from the B. halodurans maltohexaose-forming amylase—bhCBM26), the amino acid identity reached only 28% (Fig. 1).

Fig. 1
figure 1

a SBD sequence alignment of L. amylovorus NRRLB-45 α–amylase SBD Q48502 (L.a.) and B. halodurans C-125 amylase PDB 2C3G (B.h.). Conserved residues are indicated by *; mutated residues are indicated by a closed circle and residues involved in binding in the B. halodurans α-amylase SBD are boxed [3]. b Superposition of the binding residues from B. halodurans C-125 amylase (PDB 2C3G; in red) and the Rosetta model of one module of the L. amylovorus α–amylase SBD (in black). Location of all residues corresponds to those of the three-dimensional structure of B. halodurans C-125 amylase

The alignment showed that, even though the relevant binding amino acids were present in the laSBD and only a glycine was not conserved (Fig. 1a), structural alignments in web protein modeling servers did not recognize any similar structure. Superimposition of the Rosetta model of one module of the L. amylovorus α–amylase SBD ( with the PDB 2C3G SBD of the B. halodurans amylase and inspection of the amino acids related to the binding site showed that interactive residues display divergent orientations (Fig. 1b) (Deep View/Swiss PDB viewer-

Given the absence of closer solved structures, candidate residues were chosen to test the importance of hydrophobic stacking. Thus, in an initial approach, the aromatic residues (Trp11, Trp 32, Tyr 16, Tyr 18, Tyr 20 and Tyr 85) present in one module of the L. amylovorus α–amylase SBD were mutated to leucines. After verification of the sequences, the mutated plasmids were transformed into E. coli XL10-Gold. The mutated proteins were expressed in a similar way to the wild-type protein, indicating that the specified mutation did not change the global folding. The molecular size and purity of all proteins was confirmed by SDS-PAGE (Fig. 2).

Fig. 2
figure 2

SDS-PAGE analysis of the purified protein derived from wild-type and mutants. Lanes 1 WT L. amylovorus α–amylase SBD, 2 W11L, 3 W32L, 4 W11-32L, 5 Y16L, 6 Y18L, 7 Y20L, 8 Y85L

Binding activity

The binding activities of the purified enzymes were initially evaluated in isotherm adsorption binding assays as previously described [8], but in the case of some mutants, the affinity was too low to be accurately quantified. Therefore, it was estimated by AE.

To explore the tyrosine and tryptophan contribution to the binding activity, four tyrosine residues were interchanged by leucines. They were Tyr 16, Tyr 18 and Tyr 20, located near Trp 32, and Tyr 85, in close proximity to the putative hydrogen bond-forming residues (Fig. 1). Two of those tyrosine residues showed a contribution to the raw starch binding (Fig. 3). The proteins with Y18L and Y20L mutations had a minor capacity of adsorption, in comparison to the wild-type protein. The different migration retardation observed between Y18L and Y20L (Fig. 3) suggested a different binding contribution of these two tyrosines. In contrast, the other tyrosine mutations (Y16L and Y85L) did not have any effect on the laSBD starch-binding function.

Fig. 3
figure 3

Non-denaturing affinity electrophoresis in the absence (a) or presence (b) of potato starch. Lanes 1 Y85L, 2 Y20L, 3 Y18L, 4 Y16L, 5 W11-32L, 6 W32L, 7 W11L, 8 Wild-type L. amylovorus α–amylase SBD and 9 albumin

The same figure shows that W32L displayed no detectable affinity for starch suggesting that this residue plays the most important role in carbohydrate recognition. In order to verify that the observed effect was not the consequence of a conformational change in the protein, the proline residue, next to Trp 32, were also mutated. There was any effect of this mutation on binding ability. On the other side, Tyr 18 and Tyr 20 interactions, still present in the W32L mutant, were not enough to establish any binding to starch. The mutation of Trp 11 to leucine had no apparent effect on the binding to starch.

SBD specificity for other polysaccharides

Starch is the natural substrate for amylases. The enzyme SBDs are designed for recognition of the glucose polymers, such as amylose and amylopectin, present in distinct proportions in different origin starches. Therefore, we tested the binding of one module and the mutated proteins to different polysaccharides. The data show (Fig. 4) that W32L and the double mutant W11-32L display no detectable affinity for all the tested ligands, whereas Y18L and Y20L exhibit significantly reduced binding to these polysaccharides. The similar proportional reduction in the affinities of the mutants for polysaccharides, compared to wild-type SBD, suggested that these three residues (Trp 32, Tyr 18 and Tyr 20) play an important role in the recognition of α, 1–4 and α, 1–6 glucans (e.g., amylose vs. amylopectin, pullulan and glycogen). In contrast, W11L, Y16L and Y85L mutant proteins display similar affinity to that of the wild-type SBD, which suggests that they do not contribute to ligand recognition. As expected, no retention was observed with cellulose or xylan.

Fig. 4
figure 4

Binding of L. amylovorus α–amylase SBD and its mutants to different polysaccharides as assessed by affinity gel electrophoresis


The L. amylovorus α–amylase SBD has a quite different primary sequence as compared to other described SBDs. The particular architecture composed of five tandem modules implies that this multiple SBD must bind starch with a different mechanism. However, it has been reported that each repeated unit is independent for binding to the starch granule [8, 16], and as a single unit, each module may conserve the general structure and mechanism of carbohydrate-binding reported for CBM [10].

In this mechanism, binding is facilitated by stacking interactions between the glucose residues and aromatic amino acids present in the carbohydrate-binding site. The obtained results indicate that residues Tyr 18, Tyr 20 and Trp 32 play a major role in the interaction of the L. amylovorus α–amylase SBD with its ligands, such as the nearest structure solved, the bhCBM26, where the base of the sugar binding is done by Trp 36, Tyr 23 and Tyr 25. Trp 36 and Tyr 25 stack against the pyranose rings of maltose [3]. Tyr 23 is flanked by Trp 36 and Tyr 25 and contributes a hydrogen bond with oxygen 6 of the sugar stacking against Tyr 25 [3]. Nevertheless, the binding abolishment caused by the Trp 32 mutation was not expected, since dramatic changes in binding activities were only observed when several mutations are produced in the same CBM. Thus, the binding nature of this specific tryptophan remains to be explained.

Even with the above-mentioned differences, the fact that a single tryptophan mutation eliminates the SBD interaction with all the tested polysaccharides supports the theory of “one binding site” in CBM26 family members. In the case of the two SBDs binding sites, abolishment of one site does not prevent the binding of the amylose chain to the other one [5, 13].

It has been suggested that tandem arrangement could be suited to the disruption of the starch structure [3]; analogous to the two binding sites described for Aspergillus glucoamylase CBM20 [18]. However, in the case of the five tandem SBD from lactobacilli, the disruption effect could not be identified [7]. Therefore, the presence of multiple SBDs, might be the result of the requirement of stronger binding to the substrate, given that, as it was reported, the tandem arrangement improved raw starch binding [8].

Write out the line further on that has "±0.4 kcal/mol)**".

=====
**Tautomeric equilibria, calculated (isolated molecules, 298.15 K, from a machine-learned potential, ±0.4 kcal/mol)**

| tautomer A | tautomer B | ΔH (A to B) (kcal/mol) | ΔG (A to B) (kcal/mol) | B at equilibrium (%) |
| --- | --- | --- | --- | --- |
| CN(C)CC=CC(O)=CF | CN(C)CC=CC(=O)CF | -8.8 | -9.4 | >99 |
| N=C(B(O)O)C(O)O | NC(B(O)O)C(=O)O | -26.9 | -26.4 | >99 |
| NC(B(O)O)=C(O)O | NC(B(O)O)C(=O)O | -16.3 | -16.4 | >99 |
| N#CC=C(O)C=[N+]=[N-] | N#CCC(=O)C=[N+]=[N-] | -8.5 | -8.8 | >99 |
=====

**Tautomeric equilibria, calculated (isolated molecules, 298.15 K, from a machine-learned potential, ±0.4 kcal/mol)**